ATP with Spot-On Critique of 1Password 8


Interesting listen from ATP who outlines a lot of the high-level gripes and specific bugs and jankiness of 1Password 8. I think they are pretty fair and constructive with their criticisms:

The discussion begins at around 45 minutes in.

1Password Version: Not Provided
Extension Version: Not Provided
OS Version: Not Provided


  • XIII
    Community Member

    Thanks for mentioning this.

    Have not listened to ATP in a long time, but will give this section a try.

  • Fooligan
    Community Member

    I listened to the episode and I have some quibbles with their take. They are fortunate to primarily live in the Apple ecosystem, so they can have a more militant opinion on how apps should look and behave on Apple's platforms. But, I am one of the unicorns where my day job is 90% Linux and 10% Windows. At home, I use a Mac or Linux VM, iPhone, and an iPad. I, for one, am looking forward to 1Password looking and behaving the same on all of these platforms.

    1Password 7 was a great app and I am very quickly starting to like 1Password 8 on the Mac. The Quick Access feature is awesome. There are some rough edges and absent features in the Early Access, but we should probably hold judgement until 1Password 8 is officially released.

/*
**Reaction energies, calculated (isolated molecules, 298.15 K, from a machine-learned potential, ±0.7 kcal/mol)**

reaction	type	heat of reaction (kcal/mol)
C=Cc1ncc2ccncc2n1 + O[N+](=O)[O-] → C=Cc1ncc2c([N+](=O)[O-])cncc2n1 + O	nitration of the aromatic ring with nitric acid	-24.5
C=Cc1ncn(CCc2nc(Cl)[nH]c2S)n1 + BrBr → Sc1[nH]c(Cl)nc1CCn1cnc(C(Br)CBr)n1	addition of bromine to the C=C bond	-26.2
C=Cc1ncn([Si](C)(C)C)n1 + ClCl → C=Cc1ncn([Si](C)(C)CCl)n1 + Cl	chlorination of a saturated carbon	-24.7
C=Cc1ncnc(N(CO)CF)n1 → C=Cc1ncnc(N(C=O)CF)n1 + [H][H]	loss of hydrogen from the alcohol	11.5
C=Cc1ncnn1C#N + C=CC=C → N#Cn1ncnc1C1CC=CCC1	Diels-Alder reaction with 1,3-butadiene	-39.5
C=Cc1ncnn1C=C + BrBr → C=Cc1ncnn1C(Br)CBr	addition of bromine to the C=C bond	-25.3
C=Cc1ncnnc1CN + ClCl → C=Cc1nc(Cl)nnc1CN + Cl	chlorination of the aromatic ring	-28.9
C=Cc1ncon1 + BrBr → BrCC(Br)c1ncon1	addition of bromine to the C=C bond	-24.1
C=Cc1nn[nH]n1 + Br → CC(Br)c1nn[nH]n1	addition of hydrogen bromide to the C=C bond	-14.8
C=Cc1nnc(C#N)o1 + Cl → CC(Cl)c1nnc(C#N)o1	addition of hydrogen chloride to the C=C bond	-11.3
C=Cc1nnc(C(=O)OCOc2ncon2)c(S)n1 + Br → CC(Br)c1nnc(C(=O)OCOc2ncon2)c(S)n1	addition of hydrogen bromide to the C=C bond	-14.2
C=Cc1nnc(Cl)[nH]1 + Br → Clc1nnc(CCBr)[nH]1	addition of hydrogen bromide to the C=C bond	-16.3
*/
Back to the article.

    I have tried a bunch of Catalyst apps and wholly disagree that 1Password should be ported using it. I am sure that 1Password would make one of the better Catalyst apps out there. But, based on my anecdotal sampling of Catalyst apps, the proverbial winds are not blowing in the right direction for that technology.

  • FCNV
    Community Member


    Calling their commentary "more militant" seems disingenuous.

    I think they made several valid points, firstly that 1Password is shifting issues with quality and consistency on the users so that their own development is easier/cheaper (despite having 400+ employees). The second thing is questioning what percentage of the user base is as multi-platform as you. I think Siracusa did a great job playing devil's advocate for Electron development but also conceded that just because there are examples of good Electron apps doesn't mean that 1Password 8 is one of them. I tend to agree.

  • Fooligan
    Community Member

    @FCNV I apologize, “militant” was a poor choice of word. I should have said something “rigid standard”, which I don’t see as a bad thing. They are great evangelists for Apple’s platforms and I appreciate their opinions. I think there are many ways to make good Mac apps. I just think 1Password should be given the chance to prove themselves before the harsh judgements are circulated.

  • KirkMcPike
    Community Member

    What makes a good Mac app, as opposed to just a good app, is its UI. Has AgileBits committed anywhere to fixing the dozens of unacceptable UI elements in 1Password 8? The neutered menubar, the "menu" button that can't extend its menu beyond the application window, the unmovable preferences window that even has a Windows close button?

  • FCNV
    Community Member


    I don't think any of them argued that other platforms (Android, Linux, Windows) shouldn't have equally-featured, quality apps. They were arguing that compromising the quality of the Mac app to fulfill those goals is bad because it shifts the problem to users when 1Password has the financial and engineering resources to still develop a native Mac app alongside the new stuff for other platforms. I don't find that to be "rigid" at all. They outline the pros and cons of each API (AppKit, Catalyst, Electron) and ultimately have more valid reasons to keep it on AppKit.

    1Password made a business decision, which is their right to make, but there are consequences to those decisions for many Mac users.

  • blankspace
    Community Member

    despite having 400+ employees

    I'm sorry what? They have 400 employees and can't make 3 native apps? Are you freaking serious?

  • KirkMcPike
    Community Member

    They took VC money.

    Which explains everything: the absurd growth in their head count, the diminishing concern for their original Mac user customer base, and the adoption of things like Electron that place business efficiency concerns above user experience.

  • XIII
    Community Member
    edited August 2021

    Haven't listened to them in a long while (and now know again why), but that Electron statement from Marco Arment did resonate with me:

    1Password is using more resources on devices of their users so that their own development is easier/cheaper (despite having 400+ employees)

    (rough quotation)

    I also like that apparently the 1Password founders were in the ATP chat during the recording, showing that they care.

  • KirkMcPike
    Community Member

    I mean, the care about the bomb they've set off on themselves amongst their Mac user base. If they actually cared about producing a proper Mac experience for their Mac customers none of this would be going on.

  • blankspace
    Community Member

    the adoption of things like Electron that place business efficiency concerns above user experience.

    We're screaming in an empty box. They're on the beta already, they aren't avoiding a rollout because of a few pissed off mac users. The latest update has altered nothing but some memory fixes. Just switch to elpass and enjoy that native performance and UI while 1P chases the enterprise users.

    They can join Dropbox and Box with companies who chased enterprise while ignoring who actually pays for their products.

  • FCNV
    Community Member

    I mean, the founders were in the ATP chat, but they weren't engaging. Probably just gathering reasons not to sponsor ATP again.

    Yeah, they aren't back-tracking anything. They released pre-alpha quality software as the 1Password 8 beta and intend to launch it in September. So definitely not developing a native app and most likely not doing anything to make the Electron app nicer to use.

    But then ask yourself the same question? Would you be willing to do that for $100 million?

  • blankspace
    Community Member

    Of course I'd do it, lets be real here, we all would sell out to electron for 100 million.

    It doesn't mean we can't be pissed someone else did it. I don't envy them, to be that rich and all you have to do is switch to electron? please. EASY decision.

    The point is though I have A LOT of options for an electron passed password manager and they're all cheaper. I stuck with 1P because they were worth the price.

    So the thing is, I didn't get a cut of that 100m, nor am I short of others that are either free (Bitwarden) or cheaper (enpass, lastpass, elpass) and now some are cheaper AND better (elpass).

    So 1P is in a tricky decision, is their significant reducing in development resources going to translate to lower pricing? Or are they still going to charge a premium and move to electron? I'm guessing we all know the answer which means they know my answer to this.

  • KirkMcPike
    Community Member

    Fundamentally, the issue is that 1Password means a lot to a lot of us. And they have shown that we as their Mac users don't mean anything to them. That hurts. They clearly don't care. They haven't made even one statement about fixing the glaring UI problems with this new release.

  • blankspace
    Community Member

    They have made comments, it's just that they're SO far into development they only have three choices.

    1. Do nothing and piss of mac customers
    2. drastically alter the main app, pissing off windows / linux customers
    3. create a native app just for mac, further angering windows and linux customers

    Dropping this for a native app isn't in the cards. BEST case for us they continue to develop the swift UI app they have hidden away internally. However, they won't do it as it'd admit they don't care to enterprise customers about windows which is a massive mistake.

    They've dug themselves into a hole and there's no way out. We as mac users lose and we need to accept that. However I'm not done venting so I'm going to hang around the forums and yell like a child because I've paid for a year and I'm going to get my money worth :)

  • claus
    Community Member

    I agree, @blankspace.
    The only choice is to leave 1Pwd.
    I was hoping that AgileBits would understand what is happening here and many Mac users leave this boat.
    We saw Apple changing their plan with Safari, there was OmniGroup listening to the feedback of their users/stopped to continue on developing the actual preview version and started a complete redesign of Omnifocus. AgileBits does not have the courage to do this, still knowing that v8 goes to the wrong direction.

  • danco
    Volunteer Moderator

    The ATP podcast was fascinating. I also find it interesting that what I got from it is much less negative than most people posting here.

    First, they said that (apart from problems common in beta software) the Electron version on the Mac was OK. The issue, they said, is that the old app was great, and so the Electron version suffers badly by comparison.

    Second, they discussed what options AgileBits had for creating a native app. There were three possibilities, each with pros and cons. AgileBits did try one option along with Electron. But it seems that this option, Swift UI, had not yet reached the stage of development by Apple that would allow a really good app and they decided to abandon this approach (I don't think that @blankspace 's interpretation for why this was abandoned is correct).

    And don't forget that the back-end is now common to all platforms, and has not, as far as I am aware, received any significant criticism. It is the front-end that varies and is now Electron on Linux, Windows, and Mac. Once they decided that SwiftUI was not going to work on the Mac at present, I think they had to go forward with Electron on the Mac. They could have tried another approach, but it did make sense to leave that until they saw how people felt about Electron. They know now, and I am hoping that they will both release the Electron version (which no-one running 1PW will be forced to use for at least a year, maybe longer) and work on a native front-end for later release. Of course the might also decide that attempting a native front-end is not worth the cost, we don't know.

  • blankspace
    Community Member
    edited August 2021

    @danco This is the thing, it's death by 1000 paper cuts. It's not one thing that makes the 1p8 app bad. In fact to your comment it's a good app. It's just the 1p7 app is so good it makes 1p8 bad by comparison. I think I could nitpick hundreds of items that most people will roll their eyes about. The reality is all those issues end up being an extremely frustrating experience we're not used to.

    I think the fact that the app is incredibly unfinished is also a massive issue since they claim to release in september. Like I can't even modify vaults on the app. I can't share, add or remove anyone. I have to go to the web UI to do that. Like seriously? I can't modify shortcuts, I can't rename or delete tags, I can't, I can't, I can't is the theme of 1p8.

    So is it REALLY as bad as they say? Nah, it's really not. Doesn't mean I'm not going to leave though because 1p7 is a gem and the fact that they want me to pay the same for 1p8 is a joke.

  • danco
    Volunteer Moderator

    I'm not sure that they do claim a September release. Michael Fey said that they had a self-imposed release date of September, but that was really in relation to decisions that had to be made back in February. True, no-one has explicitly said that the release date will be pushed back, but someone - I think it was @roustem - has said that it will not be released until it is ready. Plainly it is not ready yet.

    I suppose we all need to think about leaving, but there's no need to be in a hurry. I renewed my subscription back in May, so I don't need to consider leaving until May 2022. Maybe 1PW7 will still run on the successor to Monterey, maybe 1PW8 will be changed enough that it becomes great again. Now there's a slogan for you - Make 1Password Great Again.

    Basically, I am just more hopeful than many of you, perhaps because from the start I felt the Early Access was worth keeping an eye on but not yet worth running for me. Remember that Roustem and Dave were Mac enthusiasts from the start. I don't think they've lost that enthusiasm, but they may have lost their way as they seem to feel the current 1PW8 is good enough

  • KirkMcPike
    Community Member

    They keep describing this new app, which doesn’t even attempt to be Mac-like, as “the best experience ever”. Either they’re lying to us or they were never really Mac enthusiasts.

  • Thanks again for the feedback everyone.

    1Password for Mac was written/rewritten from scratch 3 times. Every time we did this we had huge issues. Our last rewrite was 1Password 4 and we had to keep it in beta for over 9 months to make sure the official release is great.

    A lot of things changed since 1Password 4. We added 1Password service but the client apps were built for the pre-service era and did not allow us to build the features we want. We needed a new foundation. In addition to that, we (and our customers) were dying by a thousand cuts because of so many differences between the platforms. My items would sort one way on Mac and in a different way on Windows, search results would be different, etc.

    We started working on the new core of 1Password over two years ago. This is the most expensive 1Password rewrite in our history. We didn't corners. I think it is worth because we can already see how it allows us to rethink how we can make the product better and add the features we dreamt of for years. I can finally add file attachments to any item, item editing does not suck anymore, the "Security Questions" 🤘. The macOS integration is there: TouchID, Launch Services, global keyboard shortcuts. Because of the core that is written in Rust and can call out to Swift when needed, we can take full advantage of all macOS features.

    I said this earlier and you may certainly choose to not believe me, there is nothing I can do about it 🤷‍♂️ — we are Mac users and we are trying to build best Mac app. It may not be fitting all the tight restrictions of hardcore Mac users but I truly believe it is going to be a great app. "Think Different" was once something that was defining the Mac platform and I feel that we deserve at least a bit of benefit of the doubt after building this product for over 15 years.

    Today we are just one week into public release and there is still quite a bit of work remaining. I hope you will stick with us and give us a chance. Not sure if it is going to take nine months like last time but we got more feedback in one week than we had in months before the Mac Early Access and a lot of it was really helpful.

  • FCNV
    Community Member


    There should not be any regressions for an app written in 2021 that is the "most expensive 1Password rewrite in history." Right now, there is an overwhelming number of regressions for users and very few improvements. The major improvements seem to be for you, not your customers.

    If you were a man of your word, you will take as long as required to make 1Password 8 good. Whether that is 6 months or a year. The fact you said, "Not sure if it is going to take nine months like last time..." tells me you have another "self-imposed" ship date in your head and I hope that if you decide to release a half-baked version of it this fall that the community of users and pundits takes you and this company to task in a way that makes this last week's uproar look tame.

    From your current assessment, how close do you think you are?

  • blankspace
    Community Member

    @FCNV I think what @roustem is saying is the backend was the most expensive rewrite in history and honestly I believe him. Why would he lie about that? Not to mention the changes he’s describing are actually technically impressive. The fact that the core is written in rust and not C# anymore (IIRC) is that memory dumps and other attacks will be much more difficult as rust is much lower level. So is 1P8 more secure? I have no idea but I’m guessing yes, extremely secure. I have no doubt it’s probably faster as well. They keep mentioning the backend because they most likely are extremely proud of it and the front end is getting all the attention.

    Honestly @roustem, you’re going to hear me s*** on your front end a lot in the next few months. However I’m more than happy to hear you discuss / read the technical hurdles and challenges you had rewriting the backend. I know backends never get the recognition they deserve, clearly it was a ton of work so show it off. I don’t think anyone here is upset about the backend and it sounds very interesting to hear the process you took. It can be a small popcorn break while we come up with unique ways to vent about how much we hate the padding in the side bar.

    Not sure if it is going to take nine months like last time

    So I’m guessing September isn’t going to be the launch for macOS version so small victory in the sense the app has time to get better.

  • rob
    edited August 2021

    @roustem said elsewhere that the final version will likely not be released this year, certainly not in September. As for missing features, yeah, there are issues open for all of them. Everything takes longer than you expect. :) The self imposed ship date has changed several times. At one point we were sure we’d be shipping in 2020.

This discussion has been closed.